# Input
Computed dissociation curves of CN(C)C and Cc1ccccc1, C···C (gas phase, molecules kept rigid in the shapes that they have in contact, zero with the same shapes far apart, ±0.1 kcal/mol)

distance (Å): energy (kcal/mol)
- 3.21: -1.8
- 3.41: -3.7
- 3.61: -4.2
- 3.81: -3.9
- 4.01: -3.4
- 4.31: -2.6
- 4.61: -1.9
- 5.11: -1.1
- 5.61: -0.6
- 6.61: -0.2
- 7.61: -0.1
- 9.61: 0.0

* * *

## Computed conformers (isolated molecules, atoms numbered as in the SMILES, hydrogens last, ±0.1 kcal/mol)

### CS(=O)(=O)[C@H]1CCN[C@@H](Cc2ccncc2)C1

| conformer | shape | relative energy (kcal/mol) |
| --- | --- | --- |
| 1 | C1-S2-C5-C6 -63°; N8-C9-C10-C11 -63°; C9-C10-C11-C12 101°; S2 on C5 equatorial; C10 on C9 equatorial | 0.00 |
| 2 | C1-S2-C5-C6 62°; N8-C9-C10-C11 -63°; C9-C10-C11-C12 99°; S2 on C5 equatorial; C10 on C9 equatorial | 0.09 |
| 3 | C1-S2-C5-C6 175°; N8-C9-C10-C11 -177°; C9-C10-C11-C12 -105°; S2 on C5 equatorial; C10 on C9 equatorial | 0.70 |
| 4 | C1-S2-C5-C6 62°; N8-C9-C10-C11 -175°; C9-C10-C11-C12 76°; S2 on C5 equatorial; C10 on C9 equatorial | 1.24 |
| 5 | C1-S2-C5-C6 -63°; N8-C9-C10-C11 -175°; C9-C10-C11-C12 -101°; S2 on C5 equatorial; C10 on C9 equatorial | 1.25 |

### CS(=O)(=O)[C@H]1CCN[C@@](/N=C/[C@H]2CCC[C@@H](Cl)N2)(C(=O)O)CC1

| conformer | shape | relative energy (kcal/mol) |
| --- | --- | --- |
| 1 | C1-S2-C5-C6 -69°; N8-C9-N10-C11 -11°; N10-C11-C12-C13 111°; N8-C9-C19-O20 31°; C9-C19-O21-H43 10°; C11 on C12 equatorial; Cl17 on C16 equatorial; hydrogen bond N8-H···O20 2.17 Å; hydrogen bond O21-H···N10 1.93 Å | 0.00 |
| 2 | C1-S2-C5-C6 -68°; N8-C9-N10-C11 127°; N10-C11-C12-C13 -105°; N8-C9-C19-O20 -178°; C9-C19-O21-H43 2°; C11 on C12 equatorial; Cl17 on C16 equatorial; hydrogen bond O21-H···N8 1.82 Å | 3.14 |
| 3 | C1-S2-C5-C6 71°; N8-C9-N10-C11 160°; N10-C11-C12-C13 -117°; N8-C9-C19-O20 162°; C9-C19-O21-H43 5°; hydrogen bond N18-H···N10 2.16 Å; hydrogen bond O21-H···N8 1.89 Å | 3.32 |
| 4 | C1-S2-C5-C6 59°; N8-C9-N10-C11 3°; N10-C11-C12-C13 117°; N8-C9-C19-O20 7°; C9-C19-O21-H43 -179°; C11 on C12 equatorial; Cl17 on C16 equatorial; hydrogen bond N8-H···O20 2.09 Å | 3.52 |

### CS(=O)(=O)[C@H]1CCN[C@@](/N=C/[C@@H]2CCC[C@@H](Cl)N2)(C(=O)O)CC1

| conformer | shape | relative energy (kcal/mol) |
| --- | --- | --- |
| 1 | C1-S2-C5-C6 56°; N8-C9-N10-C11 163°; N10-C11-C12-C13 138°; N8-C9-C19-O20 144°; C9-C19-O21-H43 -177°; C11 on C12 equatorial; Cl17 on C16 axial | 0.00 |
| 2 | C1-S2-C5-C6 58°; N8-C9-N10-C11 150°; N10-C11-C12-C13 -116°; N8-C9-C19-O20 133°; C9-C19-O21-H43 -180° | 4.73 |
| 3 | C1-S2-C5-C6 -69°; N8-C9-N10-C11 143°; N10-C11-C12-C13 -113°; N8-C9-C19-O20 -55°; C9-C19-O21-H43 -179° | 5.32 |
| 4 | C1-S2-C5-C6 179°; N8-C9-N10-C11 -15°; N10-C11-C12-C13 -12°; N8-C9-C19-O20 141°; C9-C19-O21-H43 -178°; C11 on C12 axial; Cl17 on C16 equatorial | 5.71 |
| 5 | C1-S2-C5-C6 58°; N8-C9-N10-C11 144°; N10-C11-C12-C13 -112°; N8-C9-C19-O20 -54°; C9-C19-O21-H43 -178° | 5.81 |

### CS(=O)(=O)[C@H]1CCN[C@H](S)[C@H]1O[C@H]1CCCc2n[nH]nc21

| conformer | shape | relative energy (kcal/mol) |
| --- | --- | --- |
| 1 | C1-S2-C5-C6 -45°; N8-C9-S10-H32 170°; C9-C11-O12-C13 -111°; C11-O12-C13-C14 69°; S2 on C5 equatorial; S10 on C9 axial; O12 on C11 axial | 0.00 |
| 2 | C1-S2-C5-C6 -172°; N8-C9-S10-H32 162°; C9-C11-O12-C13 -77°; C11-O12-C13-C14 178°; S2 on C5 equatorial; S10 on C9 axial; O12 on C11 axial | 0.56 |

# To do
Give each line further up that contains "with".

# Result
Computed dissociation curves of CN(C)C and Cc1ccccc1, C···C (gas phase, molecules kept rigid in the shapes that they have in contact, zero with the same shapes far apart, ±0.1 kcal/mol)

A Lesson in Grandeur: the Public Image of the Strozzi Family
The Florentine families of wealth and power were constantly striving to best their neighbor - and many architectural "novità" (novelties) can credit their existence because one family wanted their house to be bigger, better and more dominating than "the other guy's " mansion.
This would be why we have buildings like Pitti Palace and Palazzo Strozzi.
Museum Information:
Check the boxes on the right for map, address, hours and link to the official museum website.
The Strozzi family, undoubtedly one of the richest Florentine families until it was exiled from Florence in 1434, suffered through many political and financial competitions with the Medici family. After their exile, Filippo Strozzi worked to accumulate the funds which allowed him to regain his powerful position and re-enter the city of Florence. In 1466, he came back with a mission...squash his rivals...with a vengeance.
Once within the walls of the city, his first step was to build a home that would be a physical representation of his power and wealth; more noticeable, more prestigious and...just plain bigger than everyone else's, especially that of the Medici family.
In fact, Palazzo Strozzi was deliberately designed to be larger than Palazzo Medici.

With determination and some political maneuvering, Filippo bought up property surrounding his family home during 1470's to create a plot of land large enough for his construction. The rival families created many obstacles, and the entire process held much intrigue and even a few interesting quirks. At one point, he had to petition Lorenzo il Magnifico (in other words the Medici Family) to gain permission to straighten the borders around his new home to be - and in exchange he had to promise to start building within a year of the authorization and if he were to interrupt the construction everything would be confiscated by the government.
But he was persistent and he finally broke ground in 1489.
Prestigious Architecture
Where to find Palazzo Strozzi:
Start in the landmark Piazza della Repubblica. Pass under the triumphal arch, onto via degli Strozzi. Walk approximately two blocks to arrive in the Piazza Strozzi on the left.
The appearance of the palace is similar to a small fortress built to a rectangular plan with three floors. Though much restructured internally, it is possible to still appreciate the original plan and beauty of the exterior and in the courtyard of the building.
One of the building's main features is the accuracy with which the canons of fifteenth century architecture were observed in constructing the façade: symmetrical and linear, it is built from massive blocks of stone, large and rough-hewn in the lower part of the building, smoother towards the upper storeys.
As you walk around the exterior there are several points of interest in the structure that have had critics define it as one of the finest examples of Renaissance domestic architecture:
⇒ The decorations with wrought-iron torch holders, candelabra, flag holders and rings for horses fashioned by the master blacksmith of 15th century Florence, Niccolò Grosso, nicknamed "il Caparra."
⇒ The arched portals on each of the three sides overlooking the street and square.
⇒ Stone facade which changes with every floor of the building from rustic to refined
⇒ The courtyard is surrounded by a stone arcade
⇒ And glancing up to the second floor, there is a portico overlooking the courtyard often used for receptions and parties
⇒ The unfinished wide ledge that surrounds the exterior (a great place to sit and relax in the shade of the palazzo)
⇒ The majestic semicircular arches crowning the huge doors on the three sides.
The construction was finished in 1538 and stayed in the Strozzi family until 1937, when the last heir passed away. Since the Second World War the Palazzo has been Florence's largest temporary exhibition space hosting modern and contemporary art shows.
Bringing Art to Everyone
Since its creation, the Fondazione Palazzo Strozzi has made its mission to help make Florence a "dynamic contemporary city, and thereby contribute to renewed quality tourism, increased economic growth".
The foundation opened the large spacious halls and transformed them into rooms that would contain works of art of various types, from yesteryear till today and dimensions that varied from small to immense.
Perhaps the most memorable exhibits include The Peggy Guggenheim (1949 and recently repeated in 2016), Gustav Klimt (1992), Botticelli and Filippino Lippi (who was the most visited exhibition in Italy in 2004), and Cézanne in Florence (the most visited exhibition in Italy in 2007).
Using the main villa and an area called the "Strozzina" the foundation reaches out to encompass themes with classical artists and those experimenting with different types of media - canvas, video, wood and more.
The Palazzo Strozzi now hosts three major exhibitions annually, and there is one permanent exhibition which concentrates on the history of Palazzo Strozzi. Check our VisitFlorence Exhibits Calendar for what is showing now. In November 2007 the spaces under the courtyard were re-opened as the Centre for Contemporary Culture Strozzina (CCCS), commonly referred to as just "la Strozzina". This space now hosts a wide variety of activities including exhibitions, events, lectures and programmes.
Palazzo Strozzi is more than just exhibitions, it's also a workshop for experimenting with new ways of relating to art with activities and events for families, young people and adults.
Of particular note, Palazzo Strozzi has an active calendar which reaches out to all sectors of the public especially families, children and those with Alzheimer's, autism or special needs. Check their website for a calendar of activities in Italian and English.
Looking Around Palazzo Strozzi
A relaxing couple of hours people watching, nursing a coffee, glass of wine or a meal can be spent inside the courtyard of Palazzo Strozzi, at the Strozzi Café Colle Bereto Winery which is open both to visitors to Palazzo Strozzi and to the general public. The hours/days are Tuesday to Sunday from 8.00 am to 00.30 am and Monday until 8.00 pm.
Located just within the “cerchia antica”, the antique walls of the city, Palazzo Strozzi dominates the area, along with a few other noteworthy structures. Much like the fate of Piazza Repubblica, this square was subjected to a forced remodeling to “clean up” the area in honor of Florence’s title as the country’s capital...which it lost shortly thereafter to the city of Rome.
Piazza Strozzi
The first, and most obvious, is the main square Piazza Strozzi. This square at one time was called Piazza delle Cipolle (the Square of the Onion) making reference to its use as one of the city food markets. There is a plaque from 1762 on the corner of the Palazzo Strozzi, which “vieta il commercio dei cocomeri, di frutta e di ferrivecchi, pena severe multe” (prohibits the sale of watermelon, fruit and iron piece, punished with severe fines).
Palazzo Strozzino or Odeon Cinema
Portions of this building still exist in the form of one of the English movie theaters in Florence. This building is actually older than the Palazzo Strozzi, and the original architect was that of the famous dome on the Cathedral: Brunelleschi. However the building was not considered as beautiful as the newer, so it picked up the name “palazzino” or little mansion. The actual cinema, built in the early 1920’s, was constructed in what was once the internal courtyard of the antique building, and is considered to be one of the noteworthy examples of Florentine "decò" architecture.
Strozzi Tower
Perhaps one of the tallest in Florence, the Torre degli Strozzi, was the original home of the Strozzi family. You can still see the holes in the wall which were used for wooden planks to create terraces and “bridges” to other buildings nearby.